

seems funny to me that no 3d program has a feature where it adpatively subdivedes the mesh to fit the requirements of a displacenment map in the rendering process (so all you viewprot work stays smooth)
well Fenric in 2 hours ive learnt how to Use diplacement mapping properly , which was fun,, heres 2 test pics :)
Shinobi said:

seems funny to me that no 3d program has a feature where it adpatively subdivedes the mesh to fit the requirements of a displacenment map in the rendering process (so all you viewprot work stays smooth)
what you talking about? Softimage, Maya, Lightwave and Houdini all do that (though in the case of Lightwave, its subd not NURBS as it ain't got NURBS) and I'm pretty sure MAX can do it too.


clarky: muuuuuch nicer :D but PLEASE sort the lighting out! :E
i just edited it and added another with better lighting,, (the lighting is dark because for some reason,, I get a Doom 3 feeling with your creature ;) )

edit: and its still subdivided polygons,, im just lucky ive got a decent computer and was able to optimise.
clarky003 said:
i just edited it and added another with better lighting,, (the lighting is dark because for some reason,, I get a Doom 3 feeling with your creature ;) )

-- simulation data --
+++
Calculated effects of one substituent (isolated molecules, 298.15 K, ±2 kJ/mol)

Bond dissociation enthalpy:

substituent: molecule; product; bond dissociation enthalpy (kJ/mol)
vinyl: C=Cc1cc(CO)ccn1; C=Cc1cc(CO)[c]cn1 + [H]; 475
methoxycarbonyl: COC(=O)c1cc(CO)ccn1; COC(=O)c1cc(CO)[c]cn1 + [H]; 479
mercapto: OCc1ccnc(S)c1; OCc1[c]cnc(S)c1 + [H]; 477
bromo: OCc1ccnc(Br)c1; OCc1[c]cnc(Br)c1 + [H]; 477
carboxy: O=C(O)c1cc(CO)ccn1; O=C(O)c1cc(CO)[c]cn1 + [H]; 483
acetyl: CC(=O)c1cc(CO)ccn1; CC(=O)c1cc(CO)[c]cn1 + [H]; 479
isopropyl: CC(C)c1cc(CO)ccn1; CC(C)c1cc(CO)[c]cn1 + [H]; 475
cyclopropyl: OCc1ccnc(C2CC2)c1; OCc1[c]cnc(C2CC2)c1 + [H]; 477

chloro: CC(CCl)N=[N+]=[N-]; [CH3] + [N-]=[N+]=N[CH]CCl; 341
methoxycarbonyl: COC(=O)CC(C)N=[N+]=[N-]; COC(=O)C[CH]N=[N+]=[N-] + [CH3]; 349
mercapto: CC(CS)N=[N+]=[N-]; [CH3] + [N-]=[N+]=N[CH]CS; 343
hydroxy: CC(CO)N=[N+]=[N-]; [CH3] + [N-]=[N+]=N[CH]CO; 351
vinyl: C=CCC(C)N=[N+]=[N-]; C=CC[CH]N=[N+]=[N-] + [CH3]; 342
fluoro: CC(CF)N=[N+]=[N-]; [CH3] + [N-]=[N+]=N[CH]CF; 345
H: CC(C)N=[N+]=[N-]; [CH3] + C[CH]N=[N+]=[N-]; 341
cyano: CC(CC#N)N=[N+]=[N-]; [CH3] + N#CC[CH]N=[N+]=[N-]; 352

Hydrolysis of the C(=O)-N bond with O:

substituent: molecule; product; reaction enthalpy (kJ/mol)
aminomethyl: NCC(Cl)NC(=O)c1ccccc1; NCC(N)Cl + O=C(O)c1ccccc1; 8
ethyl: CCC(Cl)NC(=O)c1ccccc1; CCC(N)Cl + O=C(O)c1ccccc1; 3
H: O=C(NCCl)c1ccccc1; NCCl + O=C(O)c1ccccc1; 2
methylsulfonyl: CS(=O)(=O)C(Cl)NC(=O)c1ccccc1; CS(=O)(=O)C(N)Cl + O=C(O)c1ccccc1; 7
nitro: O=C(NC(Cl)[N+](=O)[O-])c1ccccc1; NC(Cl)[N+](=O)[O-] + O=C(O)c1ccccc1; 0
hydroxy: O=C(NC(O)Cl)c1ccccc1; NC(O)Cl + O=C(O)c1ccccc1; 7
methylthio: CSC(Cl)NC(=O)c1ccccc1; CSC(N)Cl + O=C(O)c1ccccc1; 5
methoxy: COC(Cl)NC(=O)c1ccccc1; COC(N)Cl + O=C(O)c1ccccc1; 1

* * *

## Reaction enthalpies from bond strengths, computed (isolated molecules, 298.15 K, bond dissociation enthalpies in kcal/mol, ±0.5 kcal/mol)

O=C(O)CC(=O)OCC1CC1 + OO -> O=C(O)CO + O=C(O)OCC1CC1; broken C-C in O=C(O)CC(=O)OCC1CC1 87.4, O-O in OO 50.1; formed C-O in O=C(O)CO 90.6, C-O in O=C(O)OCC1CC1 111.6; ΔH 137.5 - 202.2 = -64.7 kcal/mol

O=C(O)CC(=O)OCS + BrBr -> O=C(CBr)OCS + O=C(O)Br; broken C-C in O=C(O)CC(=O)OCS 86.0, Br-Br in BrBr 46.0; formed C-Br in O=C(CBr)OCS 62.6, C-Br in O=C(O)Br 68.8; ΔH 132.0 - 131.4 = 0.6 kcal/mol

* * *

Relaxed molecules: computed positions (Å); atoms in the order of the SMILES, hydrogens last

CC(=O)NC/C(O)=N\O

17
CC(=O)NC/C(O)=N\O
C 0.157 -0.811 -2.672
C 0.349 0.050 -1.455
O 1.325 0.786 -1.331
N -0.599 -0.032 -0.499
C -0.548 0.792 0.699
C 0.495 0.329 1.680
O 1.780 0.503 1.338
N 0.267 -0.199 2.821
O -1.128 -0.316 3.051
H -0.838 -1.244 -2.733
H 0.350 -0.206 -3.553
H 0.895 -1.611 -2.647
H -1.342 -0.698 -0.597
H -1.524 0.777 1.168
H -0.308 1.812 0.399
H 1.807 0.760 0.398
H -1.138 -0.693 3.932

Angles: C1–C2–O3 122°, C1–C2–N4 117°, O3–C2–N4 122°, C2–N4–C5 122°, N4–C5–C6 113°, C5–C6–O7 117°, C5–C6–N8 126°, O7–C6–N8 117°, C6–N8–O9 111°

CN(/C=C/Cl)CC=O

16
CN(/C=C/Cl)CC=O
C -0.002 -1.239 0.908
N -0.580 -0.179 0.108
C -0.328 -0.199 -1.252
C 0.291 -1.181 -1.918
Cl 0.410 -1.127 -3.643
C -0.671 1.115 0.724
C 0.648 1.807 0.998
O 1.724 1.339 0.725
H 1.091 -1.233 0.878
H -0.364 -2.200 0.543
H -0.329 -1.118 1.939
H -0.718 0.649 -1.800
H 0.738 -2.050 -1.469
H -1.203 1.036 1.676
H -1.269 1.782 0.097
H 0.562 2.797 1.485

Angles: C1–N2–C3 117°, C1–N2–C6 117°, C3–N2–C6 117°, N2–C3–C4 126°, C3–C4–Cl5 120°, N2–C6–C7 116°, C6–C7–O8 124°

CO/C(C[N+](=O)[O-])=N\Cc1ccc(N)cc1

29
+++
The page goes on here.

edit: and its still subdivided polygons,, im just lucky ive got a decent computer and was able to optimise.
yeah now i can see it a bit better, there's really not the amount of displacement I was talking about. I showed you that godzilla model as an example of the sort of thing I'm talking about.

Well I've decided its going into the game somewhere, so its now on the list of things I'll be modeling when the time comes, and I'll post up those pics so you can see what I meant.
I tried alot more displacement on a previous, render, (which i didnt post) but it really was dreadful, so much so that the balance is fine. and too much can completely mishape the look.., so i toned down to a minimum for rendering sakes aswell. but to the trained eye the difference is clearly visible.
clarky003 said:
I tried alot more displacement on a previous, render, (which i didnt post) but it really was dreadful,

Thats why I said beforehand to use NURBS instead of polygons remember :p
Fenric said:
what you talking about? Softimage, Maya, Lightwave and Houdini all do that (though in the case of Lightwave, its subd not NURBS as it ain't got NURBS) and I'm pretty sure MAX can do it too.

oh really? crap.,... my max teacher told me I'd have to subdivide the mesh then render it (which brings the computer to it's knees), maybe it's a max thing or maybe he just didn't realise

I'll have to mess around with maya and find out how to do that
Shinobi said:
oh really? crap.,... my max teacher told me I'd have to subdivide the mesh then render it (which brings the computer to it's knees), maybe it's a max thing or maybe he just didn't realise

I'll have to mess around with maya and find out how to do that
MAX these days is pretty good (even though I'm not a fan of it) so I'd be very surprised if the display model had to have the same subdivision as at rendertime. The others all let you go crazy on the subd levels, both display and render independantly of the other. Comes in incredibly handy for doing displacement map terrains. Work with a relativly low display model that you can move around in realtime, render it with stupidly high detail

With NURBS many will keep the display version without any displacement visible atall, just very high render settings. Which leaves you with fewer control points in the NURBS object for animating, less chance of messing up and its all very speedy.
they probably do have that implemented,, we only have max 5 at our school I think maybe one of the workstations has max 6, but I havent played with it
Clarky, how long have you been modelling and skinning because you are quiet talented? But yet you didn;t know how to smooth groups?
Clarky, how long have you been modelling and skinning because you are quiet talented? But yet you didn;t know how to smooth groups?

I really dont do much that envolves smooth groups, so i never got round to learning it. Im sure its helpful, and will learn it soon, but im in no rush. afterall ive only been doing this for 3 years.
owwww. that explains a lot then. I could teach your smooth groups in litrally 60seconds. Add me to your msn and I weill tell u or show you [email protected]
thanks Ichi, :), ill add you when I can. if anyone wants to add me for any help watsoever in modelling, its [email protected], ... catch me if you can, im not on that often. best bet is to email :thumbs: and unless your a buddy, any spam sent via email will be ignored
I always just leave msn idle all the time. Why don't you? Its the same with IRC as well. It only uses like 500kb of ram and thats like nothing. You should just do what I do and just have windows automatically startup all your communication programs when you boot up your computer. This way it's very easy to communicate with people and get the latest news.
k well dude our comp is a hot house for torrent downloads, most of the day, and there are four seperate different profiles on our XP pro ,and theres usually atleast 2 active, and my dad screws if Im doing anthing internet related at that time.. so Ill see what I can do.. :)
LOL, my family just bought 4 computers. Its easier :p
Fenric why is it nurbs are better to use for normal mapping? I don't really know much about them yet. From what I can tell they seem to be sort of surfaces generated between curved lines, to give a smooth organic look. Are nurbs basically used to to create the shape you want then you convert it to polygons? That is what they have done in a coupe of the tutorials I have read through. Just curious :)
[robot voice] Non-Uniform Rational B Splines [/robot voice]

Aren't they just a method of modelling that uses formulae to work out a surface based upon a load of Bezier curves?
so you like generate a mesh by defining points in space,..?

(place dots and position them in a curve and the software joins and draws a hull mesh)
We need Fenric's definition. That usually helps.

And what's all that "displacement" stuff?
it virtually models the map surface into polygons which make it appear more bump mapped (except its changes the actually surface geometry), so basically you can have a mesh totally low detailed, have a really high detailed map, and Displace it to make the mesh look awsome.
So it adds polygon details onto a low poly mesh... like a bump map that actually alters the geometry of the model, right?
give us a nice tutorial about that, sounds intresting :)
right Brian. exactamundo.. Simon.. I had a look and cant find a Tutorial on the net, although there is one that comes with 3d studio.
Brian Damage said:
[robot voice] Non-Uniform Rational B Splines [/robot voice]

Aren't they just a method of modelling that uses formulae to work out a surface based upon a load of Bezier curves?

pretty much,, that's why you can view the same model in multiple "resolutions" (try pressing 1,2, and 3 while having a nurbs sphere selected in maya)

the more accurate the math the more detailed the object,, this allows you to set everything to low resolution and have an easier time navigating your viewports

also I think the reason fenric was saying people should convert to nurbs then calculate the displacement map is because since nurbs don't have faces in the way polygons do and is converted polygons before rendering, the nurbs surface will subdivide perfectly to match the displacement map and it won't chug like hell when navigating the viewport and tweaking the scene

I will now sit here and wait for fenric to tell me I'm totally wrong :D
you still workin on it, i dont think i got to see a final result..